WildLift 0.3.1
- Using the
argument was not giving identical results to when using same settings via the fpen.prop
argument. The return object now allows better tracking the changes and the two options produce identical results.
WildLift 0.3.0
- Paper describing the package accepted in Frontiers in Ecology and Evolution.
file and updated DESCRIPTION
- App documentation updated with links to the paper and its supplement.
The piece is interrupted here by simulation data:
**Calculated acidities (isolated molecules, 298.15 K, ±2 kJ/mol)**

**C1OCC2CNCC2S1**

{"ion_formed": "C1OCC2C[N-]CC2S1", "atom": "N", "deprotonation_enthalpy_kj_per_mol": 1600}

**C=COCC=CS**

{"ion_formed": "C=COCC=C[S-]", "atom": "S", "deprotonation_enthalpy_kj_per_mol": 1409}

**C=CCOC(=O)C(O)F**

{"ion_formed": "C=CCOC(=O)C([O-])F", "atom": "O", "deprotonation_enthalpy_kj_per_mol": 1455}
{"ion_formed": "C=CCOC(=O)[C-](O)F", "atom": "C", "deprotonation_enthalpy_kj_per_mol": 1567}

**CN(CF)C(=O)CC#N**

{"ion_formed": "CN(CF)C(=O)[CH-]C#N", "atom": "C", "deprotonation_enthalpy_kj_per_mol": 1421}

**Oc1cncc(F)c1**

{"ion_formed": "[O-]c1cncc(F)c1", "atom": "O", "deprotonation_enthalpy_kj_per_mol": 1411}

**NCCC(O)C(O)S**

{"ion_formed": "NCCC(O)C(O)[S-]", "atom": "S", "deprotonation_enthalpy_kj_per_mol": 1412}
{"ion_formed": "NCCC([O-])C(O)S", "atom": "O", "deprotonation_enthalpy_kj_per_mol": 1490}

**CCC=CCC(=O)OC**

{"ion_formed": "CCC=C[CH-]C(=O)OC", "atom": "C", "deprotonation_enthalpy_kj_per_mol": 1492}

**c1cn[nH]c1**

{"ion_formed": "c1cn[n-]c1", "atom": "N", "deprotonation_enthalpy_kj_per_mol": 1484}

**CSCC(=O)NCF**

{"ion_formed": "CSCC(=O)[N-]CF", "atom": "N", "deprotonation_enthalpy_kj_per_mol": 1464}
{"ion_formed": "CS[CH-]C(=O)NCF", "atom": "C", "deprotonation_enthalpy_kj_per_mol": 1488}

**OCCc1ccc(O)s1**

{"ion_formed": "[O-]c1ccc(CCO)s1", "atom": "O", "deprotonation_enthalpy_kj_per_mol": 1392}
{"ion_formed": "[O-]CCc1ccc(O)s1", "atom": "O", "deprotonation_enthalpy_kj_per_mol": 1529}
Back to the piece.
WildLift 0.2.81
- Added multiple levers (augmentation, predator/prey).
- Restructured the user interface.
- Added predator/prey options to conservation breeding.
is now exported (forecasting linear feature effects).
WildLift 0.2.80
- Added
argument to wildlift_breeding
which allows
females in the facility to reproduce at a younger age.
WildLift 0.2.78
- Package name changed to WildLift.
- Manuscript describing the package and app submitted.
WildLift 0.2.77
- This version is the 0.3.0 release candidate.
- km/km^2 linear feature density and cost calculation updated.
- Output costs are in $ millions (CAD 2020).
- Mariana added to authors list.
- No linear feature option is still affected by % early seral.
- Added Dockerfile for isolated testing purposes.
WildLift 0.2.9
- Updated demography parameters.
WildLift 0.2.6
- Added
function to run Shiny apps locally.
- Checked all inputs (demography, costs) and calculations.
WildLift 0.2.5
- App: default percent females penned is now 35%.
- Costs updated, number of pens now based on females only and not the total.
- Added costs to conservation breeding option (demography is same as for
predator exclosure).
WildLift 0.2.4
- Fixes to the app:
- sliders rounded demogr rates to 2 digits but some were pre set to 3 digits, now using 0.001 steps
- percent was used instead of proportion in breakeven calculation that gave error, fixed
- predator tab used mat pen defaults when before demogr sliders were rendered, fixed
WildLift 0.2.3
- Added
and updated .Rbuildignore
WildLift 0.2.2
- Added transportation related mortality to captive breeding.
WildLift 0.2.1
- Added captive breeding component (#5).
- Objects now store call for easier updating.
WildLift 0.2.0
- User interface for wolf reduction is finalized.
- File download issue fixed.
WildLift 0.1.1
gained new argument fpen.inds
to specify
number of penned females, can be a vector representing subsequent years
- Three new herds added to maternity penning, and also for a new
treatment type for wolf reduction (argument
pen.type = ""
WildLift 0.1.0
WildLift 0.0.2
- Modified Moose reduction tab.
WildLift 0.0.1
- Added initial functionality to the package.